Parish Life Ministries
“Joy is a net of love by which we catch souls.”
- Saint Teresa of Calcutta
Parish Life ministries provide welcoming and social activities for our parishioners of all ages. These ministries help our community grow in relationship with one another. If you have questions about a Parish Life ministry, please contact the ministry leader listed or the Commission Ministry Head, Kevin O'Toole, at PC-ParishLife@olachurch.org.
For Everyone
Doughnut Sunday
Doughnuts, coffee, and juice are served once a month after the 9am Mass (September through May).
Sara Pilling, jacksonsara@hotmail.com
Lenten Fish Fries
Come join your fellow parishioners for FRYdays during Lent. Good food and fellowship for all ages. Volunteers are needed for all aspects of the ministry.
Nick Maddox, fishfry@olachurch.org
OLA Hospitality Ministry
This ministry helps with food preparation, set-up, service and clean-up for special events throughout the year hosted by the pastor and/or parish priests. This is a great opportunity to give back and provide support to the Marists at our parish. Volunteers are added to an email list and are able to sign up for opportunities to help according to their own availability.
Alicia Macchia and Augusta McCarthy, olahospitality@olachurch.org
OLA One Ministry
OLA One invites you to join together, integrating our community more than ever, making it stronger, while enjoying the diversity and the good things that our different cultures can give to each other. Our members participate in scheduled parish events, and host diverse events throughout the year - all aimed at bringing our entire community together!
Adriana Moreno, oneola@olachurch.org
Parish Life Group
All are invited to gather during the school year for various activities and service projects. Our events are open to singles, married couples, couples without children, single parent families - everyone! Volunteer opportunities exist at all levels for events.
Emily Schroll, parishlife@olachurch.org
Athletic Ministry
OLA's Recreation Ministry includes a weekly men's basketball program and a men's softball program. Other programs can be created and sponsored based on volunteer support. For information about Men's Basketball contact Lee Posey, basketball@olachurch.org and for men's softball contact Rob Aldrich, Catholic Metro Sports, raldrich@catholicmetrosports.com, www.catholicmetrosports.com
Book Club
The OLA Book Club for adults meets on the second Thursday of each month at 10 a.m. in the Upper Room. The group reads a variety of current and classic books which then leads to a lively and thought-provoking discussion in an informal and friendly setting. Consult the parish bulletin for each month's book and come to the meeting if you are interested in discussing it with other readers. No rsvp required! Sharon Bowman: sharon.bowman@comcast.net
Bridge Club
All skill levels are welcome to this dynamic group that meets the 2nd Tuesday of the month October thru June, 4 - 7pm in Moylan Hall. Mary Anne, maryannegrady2016@gmail.com or Charlie Grady, charliegrady@att.net
Prime Timers
The Prime Timers Ministry welcomes all parishioners 65 and older who enjoy cultivating faith, friendship, and service. We host monthly Friday Lunch & Learns and other events throughout the year. Email us for more information, to receive our monthly email, and/or to become a part of Prime Timers. Betsie Greiff, primetimers@olachurch.org
​Welcome Ministry
This team organizes quarterly welcome events (4 breakfasts) in Moylan Hall. We invite and greet new member families at these events. Activities include organizing events, greeting and hosting new member families, informing new member families of ministry opportunities, new member gift assembly, and help with setup and cleanup. Andrea Creyer and Amy Kane, welcome@olachurch.org
Women's Circle
____________
## Relaxed crystal structures (computed, machine-learned potential, ±0.03 eV per atom)

CsEuCl3
Space group Pm-3m (No. 221), 5 atoms in the conventional cell
Cell: a = 5.600 Å
Cs ×1 at 0.5000 0.5000 0.5000; neighbours 12 Cl at 3.96 Å
Eu ×1 at 0.0000 0.0000 0.0000; neighbours 6 Cl at 2.80 Å
Cl ×3 at 0.0000 0.0000 0.5000; neighbours 2 Eu at 2.80 Å, 4 Cs at 3.96 Å
Volume 175.6 Å³ per formula unit, formation energy -13.07 eV per formula unit

CsEuCl3
Space group Pnma (No. 62), 20 atoms in the conventional cell
Cell: a = 7.938 Å, b = 11.114 Å, c = 7.762 Å
Cs ×4 at 0.9488 0.7500 0.5133; neighbours 9 Cl at 3.46–4.37 Å
Eu ×4 at 0.5000 0.5000 0.5000; neighbours 6 Cl at 2.84 Å
Cl ×8 at 0.7071 0.5374 0.7949; neighbours 2 Eu at 2.85 Å, 3 Cs at 3.46–3.82 Å
Cl ×4 at 0.0144 0.7500 0.0717; neighbours 2 Eu at 2.84 Å, 3 Cs at 3.47–4.37 Å
Volume 171.2 Å³ per formula unit, formation energy -13.18 eV per formula unit

Cs2EuCl5
Space group Pnma (No. 62), 32 atoms in the conventional cell
Cell: a = 9.437 Å, b = 7.470 Å, c = 15.138 Å
Cs ×4 at 0.1724 0.7500 0.4150; neighbours 10 Cl at 3.50–3.83 Å
Cs ×4 at 0.4701 0.7500 0.7089; neighbours 10 Cl at 3.39–3.74 Å
Eu ×4 at 0.1868 0.7500 0.0669; neighbours 6 Cl at 2.60–2.76 Å
Cl ×4 at 0.0182 0.7500 0.2050; neighbours 1 Eu at 2.63 Å, 4 Cs at 3.50–3.74 Å
Cl ×8 at 0.3468 0.0131 0.1190; neighbours 1 Eu at 2.60 Å, 4 Cs at 3.56–3.73 Å
Cl ×4 at 0.2909 0.7500 0.9034; neighbours 1 Eu at 2.66 Å, 4 Cs at 3.39–3.76 Å
Cl ×4 at 0.0000 0.5000 0.0000; neighbours 2 Eu at 2.76 Å, 4 Cs at 3.68–3.83 Å
Volume 266.8 Å³ per formula unit, formation energy -19.31 eV per formula unit

Cs2KEuCl6
Space group Fm-3m (No. 225), 40 atoms in the conventional cell
Cell: a = 11.130 Å
Cs ×8 at 0.2500 0.2500 0.7500; neighbours 12 Cl at 3.94 Å
K ×4 at 0.0000 0.5000 0.0000; neighbours 6 Cl at 2.92 Å
Eu ×4 at 0.0000 0.5000 0.5000; neighbours 6 Cl at 2.65 Å
Cl ×24 at 0.7379 0.5000 0.0000; neighbours 1 Eu at 2.65 Å, 1 K at 2.92 Å, 4 Cs at 3.94 Å
Volume 344.7 Å³ per formula unit, formation energy -23.77 eV per formula unit

Cs2RbEuCl6
Space group Fm-3m (No. 225), 40 atoms in the conventional cell
Cell: a = 11.374 Å
Cs ×8 at 0.2500 0.2500 0.7500; neighbours 12 Cl at 4.03 Å
Rb ×4 at 0.0000 0.5000 0.0000; neighbours 6 Cl at 3.04 Å
Eu ×4 at 0.0000 0.0000 0.0000; neighbours 6 Cl at 2.65 Å
Cl ×24 at 0.7330 0.5000 0.0000; neighbours 1 Eu at 2.65 Å, 1 Rb at 3.04 Å, 4 Cs at 4.03 Å
Volume 367.8 Å³ per formula unit, formation energy -23.53 eV per formula unit

CsEuTa6Cl18
Space group P-31c (No. 163), 52 atoms in the conventional cell
Cell: a = 9.218 Å, c = 17.198 Å
Cs ×2 at 0.3333 0.6667 0.7500; neighbours 12 Cl at 3.59–3.90 Å
Eu ×2 at 0.6667 0.3333 0.7500; neighbours 6 Cl at 2.89 Å
Ta ×12 at 0.8321 0.0265 0.5691; neighbours 5 Cl at 2.43–2.57 Å
Cl ×12 at 0.6198 0.0536 0.6559; neighbours 1 Ta at 2.57 Å, 1 Eu at 2.89 Å, 1 Cs at 3.59 Å
Cl ×12 at 0.0303 0.2270 0.6620; neighbours 2 Ta at 2.44 Å, 1 Cs at 3.90 Å
Cl ×12 at 0.2584 0.4233 0.5001; neighbours 2 Ta at 2.43 Å
Volume 632.7 Å³ per formula unit, formation energy -45.09 eV per formula unit

* * *

# Relaxed crystal structures (computed, ±0.03 eV per atom)

### Li4Mn5SbP6O24
Space group P1 (No. 1), 40 atoms in the conventional cell
Cell: a = 8.401 Å, b = 8.519 Å, c = 8.626 Å, α = 116.42 °, β = 93.98 °, γ = 117.28 °
Li ×1 at 0.7841 0.9013 0.2385
Li ×1 at 0.2827 0.2008 0.7911
Li ×1 at 0.5630 0.7797 0.6365
Li ×1 at 0.9410 0.5218 0.7762
Mn ×1 at 0.0171 0.9830 0.9668
Mn ×1 at 0.3660 0.7180 0.0493
Mn ×1 at 0.5086 0.1163 0.5570
____________
-- end --
The purpose of Women's Circle at OLA is to offer women of all ages quality opportunities for relational connections, personal growth and service to others. Monthly meetings offer speakers, activities, community outreach, and social gathering. Email us to find out the details of our next meeting! Corinna Rogers, Madilyn Kramer, and Edie Pierelli, womenscircle@olachurch.org
For children and Youth
OLA's Recreation Ministry sponsors elementary aged school teams during the Catholic Metro League season. There are also special events for the family throughout the year. https://clubs.bluesombrero.com/Default.aspx?tabid=1401036
Rob Aldrich, Catholic Metro Sports, raldrich@catholicmetrosports.com, www.catholicmetrosports.com
Boy Scouts
The boy scouts provide a program for young boys that builds character, trains them in the responsibilities of participating in citizenship, and develops personal fitness.
Peter Baljet, boyscouts@olachurch.org
Cub Scouts
All local boys in 1st - 5th grades are invited to join OLA’s Cub Scout Pack 21. Pack 21 is over 100 boys strong, coming from Montgomery, Ashford Park, OLA, and several other schools. We are a nationally-recognized, Gold Award-winning pack. Cub Scout principles include character development, spiritual growth, good citizenship, sportsmanship, and service. Pack 21 aims to teach those principles through fun and exciting activities: family camping trips, the Pinewood Derby, Space Camp, the Raingutter Regatta, biking, a model rocket launch, hiking in the Smoky Mountains, games, skits, worship, and more.
Owen Keegan, cubscouts@olachurch.org
Girl Scouts
Girl Scout troops from K through grade 12. The Ministry assists in troop formation and support. All girls of the parish are welcome to join!
Sarah Walker, sarahwalker1212@yahoo.com
Youth Ministry
Click here for Kids Club (3rd - 5th Grades)
Click here for Edge with Purpose (6th - 8th Grades)
Click here for Life Teen (9th - 12th Grades)